Houses continue to crumble and decay in one of the most deprived areas of Belfast despite plans announced over six years ago to completely redevelop the entire area in the north of the city. Now the Northern Ireland Housing Executive is saying it could be another five to ten years before any plans are complete.
The small cluster of streets known as Parkside – located in the largely nationalist area just off the Limestone road, used to be known as one of the worst interface areas in the city. However, in 2005 when the Northern Ireland Executive identified the Glen as well as the Upper Long Streets and Parkside to be the focus of significant redevelopment activity, it looked as though some of the most underprivileged areas of north Belfast would be in line for a complete facelift. But residents have been left fuming as the area has slid into even steeper decline – thanks to failure on the Government’s part to get any plans off the ground.
Now, following enquiries made by The Detail, and a week after plans to build 200 homes on the site of a former Girdwood army barracks in North Belfast were scrapped, the Housing Minister Nelson McCausland has made a rushed first visit to Parkside and cut the first sod in phase one of the new development scheme.
Unrelated to the article above, a table of results:
=====
## Computed deprotonation enthalpies (isolated molecules, 298.15 K, from a machine-learned potential, ±0.4 kcal/mol)

### C=CCC#CCN

ion formed: atom; deprotonation enthalpy (kcal/mol)
- C=CCC#CC[NH-]: N; 391.7

### C=CCC#CCO

- C=CCC#CC[O-]: O; 371.2

### C=CCC#CCS(C)=O

- C=CCC#C[CH-]S(C)=O: C; 358.9
- C=CCC#CCS([CH2-])=O: C; 371.0

-----

Bonds broken and formed, computed (isolated molecules, 298.15 K, bond dissociation enthalpies in kJ/mol, ±2 kJ/mol)

OCc1noc(F)n1 + N → NF + OCc1ncon1: ΔH 206 kJ/mol
  broken: F-C in OCc1noc(F)n1 547, N-H in N 449
  formed: F-N in NF 292, C-H in OCc1ncon1 498
=====
(end of the data)
Residents in the area earmarked for phase 2, however, have sent the Minister a clear message by presenting him with a protest letter. The letter on behalf of the local residents group demands an explanation as to why the project went from full development to part redevelopment and why it has been left to fester for so many years.
Originally, in 2005, the regeneration proposals for Parkside outlined an £8.5M redevelopment, encompassing a complete new build for all the housing in the catchment area. Residents were optimistic, but as the years went by with no action, this began to fade. This plan came from the Housing Executive but it is now clear this was overruled by the Department of Social Development – although when is unclear, given that four years passed before many of the residents were informed of a change of plan.
In May 2009, four years after the original announcement, the then Minister for Social Development Margaret Ritchie finally visited the area. She reassured residents that she was determined to improve their housing, irrespective of whether that involved “full demolition and redevelopment or a mixture of redevelopment and refurbishment.” It was after this statement that the residents began to question where exactly the future plans lay – it was the first indication of a change. Kevin Murphy is chair of the local residents group:
“That day the minister was there along with representatives from DSD she took a tour of the area and some of them began talking about how houses in some of the streets like Alexandra Avenue couldn’t be knocked down because of their architectural value. Now that was the first anybody in the area had heard about this and I knew then there was a change in plans coming down the line.”
Minister Ritchie had claimed she was making housing her first priority after seeing for herself some of the awful conditions that people in area were living in (see video here). Soon after – in June 2009 – she announced plans to invest £38m in housing throughout north Belfast, phased over a number of years. At the time she said she had ring-fenced funding to allow work to start immediately.
Parkside was included in the plan and it was the first time the residents saw in black and white what they suspected – that the government had diminished its plans for their area.
Rather than complete redevelopment, the revised proposals involved a regeneration strategy combining partial redevelopment with the retention of housing – reflecting a change in the “strategic approach to urban regeneration.” Plans were tailored to demolish what DSD have called 44 “generally small, not fit for purpose properties in Parkend Street, Clanchattan Street and Limestone Road and replace with 28 modern homes”, the rest would be considered for refurbishment only. Newington Housing Association was selected to deliver the new housing scheme, while the Housing Executive would manage the scheme. In a statement to The Detail at the end of July, DSD said it could not stand over the original 2005 plan:
“It is important to note that the economic appraisal as submitted to the Department for Social Development (DSD) at the time, and on which these costs were based, was not sufficient in that it included proposals to demolish significant numbers of sound, well-maintained properties. The original proposals were therefore not accepted by the Department and could not be approved.”
However it did not indicate why it took four years for the situation to be clarified.
With a new price estimated at £6.4million, the updated plans were £2.1m cheaper than the original proposals, but it would cost the department and NIHE the trust and support of many of the residents.
But even the scaled-down plans faced more hold-ups; it took a full year for the government to take the first step – May 2010 – and even that was only the launch of a consultation process on the broad north Belfast strategy, rather than actual building work.
On the 25th May 2010, during an assembly debate on the urban Renewal Area status of the Upper Long Streets, MLA for the area Carál Ní Chuilín raised concerns that residents were being kept in the dark on issues critical to their welfare.
“The key to the matter is the involvement of residents, their families and the community in the redevelopment. Unless there is clarification about the very welcome decision, the sparkle of a very good news story, which is almost a week old, will dissipate. It is important to spell out the detail on procurement.
“For example, how has this happened? In what way were the residents involved? Will social contracts be built into it? When the contracts are awarded, what will be the process for ongoing consultation and engagement?”
In the meantime, the Housing Executive was preparing the ground for work to begin in various deprived parts of north Belfast – but again the plans would stall again. In June 2010, the Board of the Housing Executive approved the new regeneration plan. They then started the process of vesting the relevant land in Parkside which would allow them to do the work. This involved, firstly, submitting a re-development scheme band application for a vesting order with the Department, which they did in June. Secondly they started another consultation with the Parkside residents and their representatives on the vesting plan.
So in May and June 2010 there were two consultations under way which the residents of Parkside needed to engage with to get the work done: one was on the broad plans for north Belfast which was being run by the Department; the other was about the vesting plan and it was being run by the Housing Executive.
Since the consultations were launched, living conditions have continued to slide.
The Detail understands a number of the residents in the “phase 2” part of Parkside objected to the vesting plans for their homes and have sent letters to the Planning Service. Another year down the road, the vesting issue has not been resolved with all the residents – and is being cited by DSD as the reason for no work being carried in this area as it becomes increasingly uninhabitable.
Until the Government’s processes are all complete, all plans for these streets will effectively sit on the shelf at the Department and it’s still not clear who is responsible for breaking the deadlock.
Leaflets distributed by the Housing Executive to Parkside residents in February of this year say they’re awaiting approval for the vesting from DSD and that, once they get the go-ahead, work will be carried out in the next five to ten years.
So, according to the Executive, it could be 2021 before a plan which was drawn up in 2005 for 45 houses on three streets is seen through to completion.
The current stalemate is the latest episode of bureaucracy and inaction impacting on living standards in Parkside.
Noreen Docherty has lived in the area all her life. Ten years ago she and her husband made the decision to buy their house after renting for a number of years after another government promise of redevelopment – made by the then Social Development Minister Maurice Morrow in 2001 for all of North Belfast – including Parkside.
Before the 2005 plans for complete rebuild of Parkside were put forward, the Dochertys were reassured by the Housing Executive that they would be protected and, when the redevelopment happened, that they would get a new house, but this wasn’t to be – and as a result their house continued to fall into disrepair.
“Somewhere along the line somebody in the Department decided that a complete redevelopment was off the cards and that most of these houses were in good stead and only some should be knocked down while others would be redeveloped. Our property fell into those that would only be redeveloped.
“It was so frustrating, because for years we had applied for grants to help us with major repairs and other things around the house, for example like getting double glazing for our windows, but we were told no by the housing executive as these houses were to be demolished and there wouldn’t be any point in giving us a grant and then of course those plans were scrapped.”
The residents also believe that other areas benefited from the 2001 housing plans announced by DUP Ministers Morrow and Nigel Dodds.
In 2005 just a couple of hundred yards from Parkside, 35 units of new build accommodation were completed within the Mountcollyer area of Tigers Bay with a Housing Association Grant element of some £3.01m – a loyalist area.
Parkside residents say it has added insult to injury seeing the improvements across the peace line as the properties in their own area continued to decompose around them.
Noreen Docherty says: “We’re not asking for anything that anybody else isn’t getting. I mean even the local housing association got a completely new premises while we sat in dereliction. With only some of the houses in the streets around us getting rebuilt and others refurbished, it’s going to be a complete mishmash. In the meantime we as owners and occupiers – all we’re getting out of it is living in a building site for the foreseeable.”
The abandonment of housing plans has been widespread across both communities in north Belfast in recent years. In January 2010 planning permission was granted to build 80 units of private housing in another part of Tigers Bay on a residual site in the Mountcollyer Urban Renewal Area. But, in a statement released in July of this year, the Housing Executive claims that due to the downturn in the housing market the scheme is no longer financially viable.
Now with the plans for Girdwood in another part of North Belfast completely abandoned, it has left many Parkside residents wondering what the Housing Minister has in store for them.
The Housing Executive claims that so far £3.4m has been spent buying owner-occupied properties in Parkside and that the wider preliminary phase in the Parkside Re-development Scheme has already begun with work by Newington Housing Association in nearby areas getting underway earlier this year. Construction of general needs homes went onsite in March 2011 in the Glen and Limestone Road nearby.
The Detail started exploring the Parkside story in June and has been in contact with the Department and Housing Executive since then.
The Social Development Minister visited the “phase 1” streets of Parkside on Tuesday of this week, cutting the first sod on a scheme at The Glen on Limestone Road being managed by Newington Housing Association. The Detail heard about it after the event; Parkside residents learnt of it a matter of hours before it happened and scrambled to prepare a letter of protest to present to him.
A Departmental spokesperson said the minister’s visit had been in the diary for sometime but that it was not common practice to inform residents of an event of this kind.
In a press release issued after the visit, Minister McCausland was quoted saying: “These new homes are the start of a major regeneration initiative for Parkside that will see it revitalised. The scheme will provide housing fit for 21st century living, while retaining the unique character of the Limestone Road.
“They will make this part of Belfast a more attractive and secure place will not simply improve housing here, but also the quality of life for residents in for both communities. All are to be congratulated for their efforts in making this possible.”
Members of the local residents group have been assured that a response to their protest letter will be forthcoming but they’re not convinced. Noreen Docherty is sceptical about what lies ahead:
“We’ll have to wait and see what comes out of all this, but it is almost seems like the different agencies are working against each other, if you ring the housing executive they’ll say ‘oh that’s nothing to do with us, that’s not our phase go to Newington or go to the DSD’. So it’s hard to try and even figure out what’s going on.
“It’s all well and good they can spin this as a good news story for this first phase but what about the rest of the plans that people aren’t happy about, never mind everything that has led us up to this point.
“The only people who end up suffering as a result is the residents, it’s almost like when the original plans were abandoned, so were the concerns of the people that really matter: the residents.”